As economists and ecologists seek to build intellectual bridges between their disciplines, economic incentives are already being used to protect the natural environment and the ‘services’ it provides to society. These incentives take many forms, from the tourist dollar to tradable pollution permits. All are becoming more effective as natural amenities become scarce — and therefore more highly prized.

Perhaps the most straightforward example of ‘doing well by doing good’ is ‘ecotourism’. For example, the South African company ConsCorp (Conservation Corporation) has agreed with local landowners to restore several hundred thousand hectares of farmland to their original state and to stock the land with animals. Land that yielded $25 to $70 per hectare a year for ranching or farming now yields $200 to $300. Visitors pay a premium to see (and hunt) lions and leopards, so there is a great incentive to maintain the ecosystem needed to support these pinnacles of the food chain.

Clean water cheaply

Conservation can also lead to the avoidance of costs that would otherwise be incurred. For example, protecting watersheds from development is a relatively cheap way to provide clean, abundant water for downstream users.

New York City avoided paying more than $6 billion for a water filtration plant (plus running costs of about $300 million a year) by investing $1-$1.5 billion in restoring the soil ecosystems of the Catskill mountains watershed (see Nature 391, 629; 630; 1998). By buying land in the Catskills and restricting its use, the city government was able to preserve the water filtration capabilities of the watershed, instead of replacing this ‘service’ with a more expensive, engineered solution.

Extended globally, there could be an economic justification for conserving up to 13 per cent of the world's land area for its watershed value to urban water supplies, according to Walter Reid, a visiting fellow at the World Resources Institute in Washington DC.

In these examples, an economic incentive exists for preserving an ecosystem because it supports goods or services with a clear market value. These goods and services have the property of ‘excludability’ — it is possible to exclude people from consuming them, and so make people pay for such consumption.

Most of the services provided to humans by ecosystems, however, have a non-excludable character; that is, they provide benefits to people who may never set foot in the ecosystem, or even be aware of its existence. Such services include the retention of soil and prevention of flooding by vegetated landscapes, and the role of birds and insects in pest control and pollination. In the most extreme example of a shared benefit, the sequestration of carbon by a hectare of forest benefits all humans by offsetting greenhouse-gas emissions. The owner of land supplying such services does not receive any compensation for them, and so has no economic incentive to conserve the resource.

The economist's solution to the problem of non-excludability takes the form of assigning an appropriate kind of property rights, in the same way that patents and copyrights protect knowledge. In the environmental realm, examples include grazing rights, fishing quotas and water rights.

Unrelated to the article above, calculated results:
Relaxed crystal structures (calculated, ±0.03 eV per atom)

### Na3B6ClO10
Space group P2_12_12_1 (No. 19), 80 atoms in the conventional cell
Cell: a = 7.388 Å, b = 9.871 Å, c = 12.735 Å
Na ×4 at 0.5565 0.7075 0.2577; neighbours 6 O at 2.34–2.95 Å, 1 Cl at 2.72 Å
Na ×4 at 0.0291 0.7614 0.2464; neighbours 4 O at 2.36–2.60 Å, 2 Cl at 2.79–2.84 Å
Na ×4 at 0.9038 0.5079 0.0631; neighbours 5 O at 2.37–2.66 Å, 1 Cl at 2.79 Å
B ×4 at 0.7546 0.9997 0.2576; neighbours 3 O at 1.36 Å
B ×4 at 0.9736 0.2351 0.9800; neighbours 3 O at 1.36 Å
B ×4 at 0.2534 0.6312 0.9087; neighbours 4 O at 1.44–1.50 Å
B ×4 at 0.8813 0.0027 0.9334; neighbours 4 O at 1.45–1.51 Å
B ×4 at 0.9865 0.7714 0.9747; neighbours 3 O at 1.36 Å
B ×4 at 0.2404 0.3700 0.9102; neighbours 4 O at 1.44–1.50 Å
Cl ×4 at 0.8252 0.5205 0.2771; neighbours 4 Na at 2.72–2.84 Å
O ×4 at 0.8171 0.0008 0.0458; neighbours 3 B at 1.50 Å
O ×4 at 0.8788 0.7624 0.0621; neighbours 2 B at 1.37–1.45 Å, 2 Na at 2.52–2.60 Å
O ×4 at 0.8643 0.2402 0.0668; neighbours 2 B at 1.37–1.45 Å, 2 Na at 2.51–2.66 Å
O ×4 at 0.7571 0.8784 0.2060; neighbours 2 B at 1.37–1.46 Å, 2 Na at 2.34–2.37 Å
O ×4 at 0.7289 0.1184 0.2040; neighbours 2 B at 1.37–1.46 Å, 2 Na at 2.34–2.36 Å
O ×4 at 0.9995 0.8862 0.9162; neighbours 2 B at 1.36–1.46 Å, 1 Na at 2.44 Å
O ×4 at 0.7753 0.0038 0.3640; neighbours 2 B at 1.36–1.46 Å, 1 Na at 2.55 Å
O ×4 at 0.9827 0.1263 0.9153; neighbours 2 B at 1.36–1.45 Å, 1 Na at 2.61 Å
O ×4 at 0.0732 0.6553 0.9476; neighbours 2 B at 1.36–1.44 Å, 2 Na at 2.42–2.95 Å
O ×4 at 0.0636 0.3515 0.9566; neighbours 2 B at 1.36–1.44 Å, 2 Na at 2.37–2.75 Å
Volume 232.2 Å³ per formula unit, formation energy -52.62 eV per formula unit

---

### K2SbF5
Space group P2_1 (No. 4), 176 atoms in the conventional cell
Cell: a = 17.046 Å, b = 6.428 Å, c = 27.841 Å, β = 100.48 °
K: neighbours 6 to 10 F at 2.53–3.43 Å
Sb: neighbours 5 F at 1.95–2.11 Å
F: neighbours 1 Sb at 1.95–2.11 Å, 3 to 4 K at 2.53–3.43 Å
Volume 136.3 Å³ per formula unit, formation energy -22.34 eV per formula unit

Pressure point: tradable emissions permits offer one answer to public demands for clean air. Credit: AP/ JULIA MALAKIE

For maximum economic efficiency, these rights should be ‘tradable’, giving them a market value and creating incentives for conservation. The US government has addressed many of its air pollution problems by means of emissions permits. One notable success has been the programme of tradable sulphur dioxide emissions allowances set up by the Clean Air Act amendments of 1990. In this programme, the targeted emissions reductions have been exceeded, saving $1 billion a year compared with non-market-based ‘command and control’ policy alternatives.

Largely as a result of pressure from the United States, the Kyoto Protocol on climate change goes further, providing not just for tradable carbon dioxide emission permits, but for permits to be given to countries that contrive to sequester an equivalent amount of carbon — for example, by reforestation.

This could profoundly affect the economics of forest conservation, especially as the protocol's Clean Development Mechanism would allow developed countries to pay for forest conservation in developing countries. Geoffrey Heal, of Columbia University's Graduate School of Business, estimates that growing forests might earn carbon sequestration credits at a rate of $70 to $800 per hectare per year. This compares favourably with maximum annual profits from ranching in Costa Rica of $100 to $125 per hectare.

Not everyone is enthusiastic about tradable emissions permits, which some environmentalists characterize as “licences to pollute”. Robert Costanza of the University of Maryland prefers pollution taxes, on the grounds that these give polluters an incentive to reduce emissions “all the way down to zero”. But others say a tax encourages polluters to reduce emissions only to the point where the cost of further abatement exceeds the cost of the tax. So the choice between tradable permits and taxes rests on politics and philosophy, rather than economics.

Market-based conservation

Admittedly, many ecosystem services are not yet scarce enough to lend themselves to a market-based conservation mechanism. In other cases, appropriate institutions (or regulations) do not yet exist to assign and enforce the relevant property rights.

But, at least in the United States, where the climate for markets is particularly favourable, there is a wealth of activity in ‘enviro-capitalism’. For example, in a trade brokered by the Washington-based Environmental Defense Fund (EDF) in 1993, a large farm in Oregon agreed to lease its rights to divert tens of millions of cubic metres of water from the Snake River to the Bonneville Power Administration (BPA), a federal agency that markets hydropower generated by government-owned dams. The BPA was required by the Endangered Species Act to increase flows at certain times of year to improve conditions for threatened salmon populations. After a three-year pilot project, the trade was made permanent in April 1997, when the Department of the Interior acquired the water rights.

Now the Environmental Resources Trust, a sister organization of the EDF, is marketing the electricity generated by these and other “fish flows” on the Snake and Columbia Rivers as “clean power”.

Another straw in the wind comes from elsewhere in the US energy industry. The Electric Power Research Institute (EPRI), a research consortium for the energy industry, is helping one of its member companies, Allegheny Power, to incorporate the principles of ecological resource management into a land management plan.

Another EPRI member, Southern California Edison, has decided to go into the “conservation banking” business: by agreeing not to develop an ecologically significant site, it earns the right to sell development credits to other parties. So in this industry, at least, economic incentives for conservation are starting to have an effect.